A Fresh Look at the Pelican Egg - The Miniatures Explained
Courtesy Virginia Museum of Fine Arts
The Miniatures
St. Petersburg Elisabeth Institute founded in 1808
2. St. Petersburg Nicholas Institute founded in 1837
3. St. Petersburg Catherine Institute founded in 1798
4. St. Petersburg Pavlovski Institute founded in 1798
5. St. Petersburg Smolny Institute founded in 1764
6. St. Petersburg Patriotic Institute founded in 1827
7. St. Petersburg Xenia Institute founded in 1894
8. Moscow Nicholas Orphanage Institute founded in 1837
Illustrated below with each miniature is an image of the same building found on the internet. When possible, I selected images portraying the building as identical as possible to the image on the miniatures. All photos and postcards are linked to the websites where the images were found. Many of them have excellent additional information on the topics discussed, in English or in Russian.
Miniature 1.
Engraved in Russian: Elisabeth Inst. in SPB founded in the year 1808. The engraving is on the back of the second miniature since the first miniature itself is not engraved, because the first and last gold ovals form the front and back of the closed Egg.
St. Petersburg Elisabeth Institute. Photo courtesy Illarion Russian People and Cities IX-XX century (part II)
The St. Petersburg Elisabeth Institute was initially founded by the wife of a Colonel Gavrilova as the "House of Diligence" for girls - orphaned daughters of junior officers. It was handed over to the Imperial Philanthropic Society, under the custody of Empress Elisabeth Alexeievna (1779-1826) in December 1808. The Institute was informally named after Elisabeth Alexeievna, and later, after her death in 1826, formally.1
There is yet another building in St. Petersburg bearing the name Elisabeth Institute, but apparently it was founded in 1827. It is said both institutes originated from the "House of Diligence", however, it seems likely that this institute succeeded the Elisabeth Institute founded in 1808.2
The building as depicted on the miniature no longer exists.
Miniature 2. Engraved in Russian: St. Petersburg Orphanage Nikolaevski Inst. founded in 1837.
St. Petersburg Nicholaevski Orphanage. Photo courtesy St. Petersburg Encyclopedia of Charity
In 1834 Tsar Nicholas I ordered the construction of the St. Petersburg Orphanage (a branch of the Moscow Orphanage) on the Moika river embankment in the former palace of Count K.G. Razumovsky. The building opened in 1837, and in 1856 after the death of Nicholas I (1796-1855) the institute was given the name Nicholas. Today the building is used by the Herzen State Pedagogical University of Russia (РГПУ), one of the largest universities in Russia, which operates 20 faculties and more than 100 departments.3 For a recent photo of the university entrance building with its historical emblem the Pelican Feeding its Young click here.
Miniature 3. Engraved in Russian: Catherine Institute founded in 1798.
St. Petersburg Catherine Institute. Photo courtesy Nevsky-prospekt.com
On a piece of land, given by Peter the Great to his daughter Anna in 1711, a two story building known as the Italian Palace, was built. After Anna's death the building was demolished and a new palace was built under the Italian architect Giacomo Quarenghi, Catherine the Great's court architect, who was also responsible for the Smolny Institute. Empress Maria Feodorovna (wife of Paul I) in 1798 founded a school for girls in the new palace, the St. Catherine Institute. The institute was named after St. Catherine the Great Martyr, also known as St. Catherine of Alexandria. In 2010, the building is used by the Russian National Library.4
Miniature 4. Engraved in Russian: Pavlovski Institute founded in 1798.
St. Petersburg Pavlovski Institute. Painting courtesy Walkspb.ru
The Pavlovski Institute was built in 1798 by decree of Paul I as a military orphanage for children of officers and soldiers who died in battle. The focus was on the education of boys, and a division for girls was only supplementary. When Alexander I came to power, he ordered separate wards. In September 1806, a girl's division was opened and renamed Pavlovski Women's Institute in 1829. The military orphanage at the same time was renamed Pavlovski Cadet Corps.
In 1829, the College was taken into The Office of Institutions of Empress Maria, received a new status and became known as Pavlovski Institute for "noble" (the daughters of nobility, staff and senior officers) and "soldiers" (the daughters of the lower ranks and non-commissioned officers). The students lived in separate quarters, ate in different dining rooms, walked separately, and attended church at different times. The building depicted on the miniature was built in the 1840's.
In 1918 the Institute was reorganized into a unified labor school, used as a hospital during the Great Patriotic War (1940-1945), and later returned to a school again. Today it is part of the Herzen State Pedagogical University of Russia.5
Miniature 5. Engraved in Russian: Smolny Institute founded in 1764.
St. Petersburg Smolny Institute. Postcard courtesy Nevskyprospekt.com
The Smolny Institute is the large building on the right of the image. In the back is the church of the Smolny Convent.
Empress Elizabeth I (1709-1762), daughter of Peter the Great, ordered her favourite court architect, Bartolomeo Rastrelli, to build a convent where she wished to spend the rest of her days. By old Russian tradition, churches and cathedrals had to be erected on a riverbank, so Rastrelli chose to place the convent in a bend of the Neva River previously allotted for the Smolnoi dvor (the tar-yard for the needs of the Admiralty). The convent’s official name was the Resurrection Novodevichy Convent, but it was known as the Smolny Convent among the citizens, since “tar” is “smola” in Russian. The construction of the Convent began in 1748 and continued for a fairly long time. Empress Elizabeth did not live to see it completed.
Catherine II in 1764 opened a boarding school for ladies on the territory of the Smolny Convent. The school became known as the Smolny Boarding School for Young Ladies of Noble Birth, an educational establishment for the elite. After Catherine's death in 1796, Empress Maria Fedorovna (wife of Paul I) took over the institute and made changes that set Smolny's course for the rest of its existence. Throughout the 19th century, Smolny maintained its reputation as the most elite educational institution for girls and was regarded as synonymous with high cultural standards, manners, and poise. The many references to Smolny in the Russian literature of the eighteenth and nineteenth centuries attest to the school's cultural significance.6
In October 1917, Vladimir Lenin and the Bolsheviks appropriated the Smolny Institute and made it their headquarters until March 1918. Since then, the Smolny campus has continued to be used for governmental purposes, eventually becoming home to the St. Petersburg Duma. Several rooms have been preserved as a museum honoring the Institute's past.
Miniature 6. Engraved in Russian: Patriotic Institute founded in 1827.
(numbers from a calculation from elsewhere)
<<<
# Crystal structure (computed, ±0.03 eV/atom)

### NdBiO4
Space group I4_1/a (No. 88), 24 atoms in the conventional cell, origin choice 2
Cell: a = 5.411 Å, c = 11.405 Å
Nd ×4 at 0.0000 0.2500 0.1250; neighbours 8 O at 2.40–2.46 Å
Bi ×4 at 0.5000 0.7500 0.1250; neighbours 8 O at 2.01–2.81 Å
O ×16 at 0.3111 0.4987 0.2182; neighbours 2 Bi at 2.01–2.81 Å, 2 Nd at 2.40–2.46 Å
Volume 83.5 Å³ per formula unit, formation energy -2.172 eV/atom

* * *

NaTl2In polymorphs (calculated, ±7 meV/atom)

a) P1, 104.6 Å³ per formula unit, energy above the lowest 38 meV/atom; a = 3.410 Å, b = 5.675 Å, c = 5.742 Å, α = 99.1 °, β = 90.2 °, γ = 107.2 °
   Na (1.000, 0.875, 0.989): 7 Tl at 3.21–3.36 Å, 3 In at 3.35 Å, 2 Na at 3.41 Å
   Tl (0.500, 0.873, 0.487): 3 In at 3.20–3.28 Å, 4 Na at 3.32–3.36 Å, 5 Tl at 3.34–3.41 Å
   Tl (0.252, 0.376, 0.762): 3 Na at 3.21–3.28 Å, 4 In at 3.33–3.35 Å, 5 Tl at 3.34–3.41 Å
   In (0.749, 0.375, 0.262): 7 Tl at 3.20–3.35 Å, 3 Na at 3.35 Å, 2 In at 3.41 Å
b) Fm-3m, 102.9 Å³ per formula unit, energy above the lowest 0 meV/atom; a = 7.439 Å
   Na (0.000, 0.500, 0.500): 8 Tl at 3.22 Å, 6 In at 3.72 Å
   Tl (0.250, 0.250, 0.250): 4 In at 3.22 Å, 4 Na at 3.22 Å
   In (0.500, 0.500, 0.500): 8 Tl at 3.22 Å, 6 Na at 3.72 Å
>>>
St. Petersburg Patriotic Institute. Photo courtesy Walkspb.ru
In the 18th century a wooden landhouse on Vasilevsky Island was purchased for the Women's Patriotic Society. In this building in 1812, a school was established for girls (daughters of officers), whose fathers were killed during the war. In 1827, the school received the status of institute and in 1828 was rebuilt with two side wings. In the years 1831-1834, the Russian writer Nikolai Gogol, who is considered the father of modern Russian realism, worked here as a teacher of history.
After the 1917 Revolution the buildings of the Patriotic Institute were handed over to the Women's Polytechnic Institute, later named the Second Polytechnic. The building today houses the Energy College (Power Engineering College) of the State University - Higher School of Economics.
Miniature 7. Engraved in Russian: Xenia Institute founded in 1895.
St. Petersburg Xenia Institute. Postcard courtesy Nevkyprospekt.com
The Xenia Institute was situated in the Nicholas Palace, the palace of Grand Duke Nikolai Nikolaevich the elder (1831-1891), son of Emperor Nicholas I and brother of Tsar Alexander II. When the Grand Duke died, his wife took the veil and the palace passed into the Treasury.
The St. Petersburg Xenia (Kseniinski) Institute for girls from the nobility was established by decree of Emperor Alexander III on July 25, 1894, to commemorate the marriage of his daughter Grand Duchess Xenia Alexandrovna (1875-1960). It was opened in March 25, 1895, in the presence of Emperor Nicholas II.7
In 1918 the building was was transferred to the Petrograd Council of Trade Unions and renamed the Palace of Labor. Currently the building is used by the Council of Trade Unions of St. Petersburg city and the region. It is also used for commercial purposes.
Miniature 8. Engraved in Russian: Moscow Orphanage Nichalaevski Institute founded in 1837.
The Moscow Nicholaevski Orphanage and Foundlings Institute. Photo courtesy Hitrovka-livejournal
As mentioned in the Introduction, sources state the institutions depicted on the Pelican miniatures are located in St. Petersburg, yet the the inscription on the back of the seventh miniature reads Московский Сирот. Николаевский Инст. основ. вь 1837 году. (Moscow Orphanage Nicholaevski Institute founded in 1837.)
I found quite a few references on the internet to a Nicholas Institute in connection with The Moscow Orphanage, which is a quite famous and a huge building not resembling the watercolor in miniature 8. My question, was the building perhaps a branch in St. Petersburg that no longer existed?
My virtual journey took me through many, many webpages on the internet. Tired and exhausted and almost convinced this was a mission impossible, I landed on a web page about orphanages and old photographs. I jumped up with joy, I had counted so many windows and floors in as many buildings to find my building and this one fitted, this was it!
Sign above the Entrance Identifies "Nikolaevski Orphans Institute"
Now it was easy, the blog8 told me the building was located in Moscow along the Moskva River. Comparing old photos of the Moscow Orphanage to the blog photos convinced me that it was one and the same building. The dome-shaped towers (demolished after 1917) of the Moscow Orphanage matched the old photos on the blog.
The Moscow Orphanage at the Beginning of the 20th Century
Same Building Viewed from the Main Courtyard
The "missing building" was finally found and now its story can be told too.
In 1812 Moscow was hit by a great fire and although the Moscow Orphanage was saved thanks to local police, half of the city and almost half of all the schools were destroyed. They were restored and in the 1830's and 40's new schools opened. In 1837 the Nicholas Orphanage was opened in the Orphanage building, in the western wing.
Moscow Orphanage. Lithograph 19th Century. Arrow Identifies Nicholas Institute in the Western Square.
The Bolsheviks disbanded the Orphanage immediately after the Revolution. The main building was conveyed to the Soviet trade unions, followed by a Military Academy and a long succession of state institutions. During Stalin's reconstruction of old Moscow (1937), several Orphanage buildings were torn down to make way for a new bridge. The right wing of the Orphanage was topped out by June 1941, but the project was not completed until after World War II. Viewed from the outside, this later addition is only marginally different from the left wing, to which the top floor was added at about the same time. The main building now conforms quite closely to the original designs of architect Karl Blank.
The buildings of the Orphanage house today the Academy of Missile Forces and the Russian Academy of Medical Sciences. Future plans are to use the complex as the main seat of the Russian Parliament.9
The Extant Moscow Orphanage Building in 2007. Courtesy Mosday.ru
The building depicted on the eighth miniature was the most difficult to find - yet it is the most important of the Pelican Egg miniatures. Based on my research, the emblem of the Moscow Orphanage (which housed the Nicholas Institute) was Fabergé's historic inspiration for the creation of the Pelican Egg presented as a commemorative gift in the year 1898. That story starts here: Historic Connections.
Other pages:
The Pelican Egg - Introduction
The Pelican Egg - Historic Connections
1. Wikipedia: Ekaterininskom institute.
2. 1806 and 1808 are both often named as the year the Elisabeth Institute was founded. Citywalls Architectonic St. Petersburg - Elisabeth Women Institute
3. Wikipedia Herzen University and St. Petersburg Encyclopedia of Charity - Nicholas Orphanage Institute
4. Newsky Prospect.com The Palaces
5. St. Petersburg Encyclopedia of Charity - Pavlovski Institute and St. Petersburg Encyclopedia Pavlovski Institute - http://www.encspb.ru/ru/article.php?kod=2811805324
6. The Voice of Russia: Smolny http://www.vor.ru/English/centuries/centuries_19.html
7. People's Directory of Orthodox architecture - Xenia Institute and Gleban-spb Nikolaev Palace
8. Live blog Hitrovka http://hitrovka.livejournal.com/193528.html
Blog has many more images of the interior of the institute.
9. Russian Gazette Moscow http://www.rg.ru/2009/08/24/kuzmin.html
Webpages last visited and information retrieved: March 15, 2010.
Page updated: January 8, 2019 7:06 PM